Paper (Related Project-3)
Paper (Related Project-3)
Paper (Related Project-3)
Daniel Mas Montserrat, Hanxiang Hao, S. K. Yarlagadda, Sriram Baireddy, Ruiting Shao
János Horváth, Emily Bartusiak, Justin Yang, David Güera, Fengqing Zhu, Edward J. Delp
3. Deepfake Detection Challenge Dataset error score. In practice, if this worst-case happens, the loss
is clipped to a very big value. This evaluation system poses
The Deepfake Detection Challenge (DFDC) [3] dataset an extra challenge, as methods with good performance in
contains a total of 123,546 videos with face and audio ma- metrics like accuracy, could have very high log-likelihood
nipulations. Each video contains one or more people and errors.
has a length of 10 seconds with a total of 300 frames. The
nature of these videos typically includes standing or sitting 4. Proposed Method
people, either facing the camera or not, with a wide range
of backgrounds, illumination conditions, and video quality. Our proposed method (Figure 2) extracts visual and tem-
The training videos have a resolution of 1920 × 1080 pix- poral features from faces by using a combination of a CNN
els, or 1080 × 1920 pixels if recorded in vertical mode. with an RNN. Because all visual manipulations are located
Figure 1 shows some examples of frames from videos of within face regions, and faces are typically present in a
the dataset. This dataset is composed by a total of 119,146 small region of the frame, using a network that extracts fea-
videos with a unique label (real or fake) in a training set, tures from the entire frame is not ideal. Instead, we focus on
400 videos on the validation set without labels and 4000 extracting features only in regions where a face is present.
private videos in a testing set. The 4000 videos of the test Because networks trained with general image classification
set can not be inspected but models can be evaluated on it task datasets such as ImageNet [38] have performed well
through the Kaggle system. The ratio of manipulated:real when transferred to other tasks [39], we use pre-trained
videos is 1:0.28. Because only the 119,245 training videos backbone networks as our starting point. Such backbone
contain labels, we use the totality of that dataset to train and networks extract features from faces that are later fed to an
validate our method. The provided training videos are di- RNN to extract temporal information. The method has three
vided into 50 numbered parts. We use 30 parts for training, distinct steps: (1) face detection across multiple frames us-
10 for validation and 10 for testing. ing MTCNN [40], (2) feature extraction with a CNN, and
A unique label is assigned to each video specifying (3) prediction estimation with a layer we refer to as Auto-
whether it contains a manipulation or not. However, it is not matic Face Weighting (AFW) along with a Gated Recurrent
specified which type of manipulation is performed: face, Unit (GRU). Our approach is described in detail in the fol-
audio, or both. As our method only uses video information, lowing subsections, including a boosting and test augmen-
manipulated videos with only audio manipulations will lead tation approach we included in our DFDC submission.
to noisy labels as the video will be labeled as fake but faces
will be real. Furthermore, more than one person might be
4.1. Face Detection
present in the video, with face manipulations performed on We use MTCNN [40] to perform face detection.
only one of them. MTCNN is a multi-task cascaded model that can produce
The private set used for testing evaluates submitted both face bounding boxes and facial landmarks simultane-
methods within the Kaggle system and reports a log- ously. The model uses a cascaded three-stage architecture to
likelihood loss. Log-likelihood loss drastically penalizes predict face and landmark locations in a coarse-to-fine man-
being both confident and wrong. In the worst case, a pre- ner. Initially, an image pyramid is generated by resizing the
diction that a video is authentic when it is actually manip- input image to different scales. The first stage of MTCNN
ulated, or the other way around, will add infinity to your then obtains the initial candidates of facial bounding boxes
and landmarks given the input image pyramid. The second gin between the distance of the sample to its class center and
stage takes the initial candidates from the first stage as the the distances of the sample to the centers of other classes in
input and rejects a large number of false alarms. The third an angular space. Therefore, by minimizing the ArcFace
stage is similar to the second stage but with a larger input loss, the classification model can obtain highly discrimina-
image size and deeper structure to obtain the final bound- tive features for real faces and fake faces to achieve a more
ing boxes and landmark points. Non-maximum suppression robust classification that succeeds even for high-quality fake
and bounding box regression are used in all three stages to faces.
remove highly overlapped candidates and refine the predic-
tion results. With the cascaded structure, MTCNN refines 4.3. Automatic Face Weighting
the results stage by stage in order to get accurate predic-
tions. While an image classification CNN provides a predic-
We choose this model because it provides good detection tion for a single image, we need to assign a prediction for
performance on both real and synthetic faces in the DFDC an entire video, not just a single frame. The natural choice
dataset. While we also considered more recent methods like is to average the predictions across all frames to obtain a
BlazeFace [41], which provides faster inferencing, its false video-level prediction. However, this approach has several
positive rate on the DFDC dataset was considerably larger drawbacks. First, face detectors such as MTCNN can erro-
than that of MTCNN. neously report that background regions of the frames con-
tain faces, providing false positives. Second, some videos
We extract faces from 1 every 10 frames for each video.
might include more than one face but with only one of them
In order to speed up the face detection process, we down-
being manipulated. Furthermore, some frames might con-
scale the frame by a factor of 4. Additionally, we include
tain blurry faces where the presence of manipulations might
a margin of 20 pixels at each side of the detected bounding
be difficult to detect. In such scenarios, a CNN could pro-
boxes in order to capture a broader area of the head as some
vide a correct prediction for each frame but an incorrect
regions such as the hair might contain artifacts useful to de-
video-level prediction after averaging.
tect manipulations. After processing the input frames with
MTCNN, we crop all the regions where faces were detected In order to address this problem, we propose an auto-
and resize them to 224 × 224 pixels. matic weighting mechanism to emphasize the most reli-
able regions where faces have been detected and discard the
4.2. Face Feature Extraction least reliable ones when determining a video-level predic-
+++
# Crystal structure (calculated, ±0.05 eV per atom)

Er2ZnTl
Space group Fm-3m (No. 225), 16 atoms in the conventional cell
Cell: a = 7.265 Å
Er ×8 at 0.7500 0.7500 0.2500; neighbours 4 Tl at 3.15 Å, 4 Zn at 3.15 Å, 6 Er at 3.63 Å
Tl ×4 at 0.0000 0.0000 0.5000; neighbours 8 Er at 3.15 Å
Zn ×4 at 0.0000 0.5000 0.5000; neighbours 8 Er at 3.15 Å
Volume 95.8 Å³ per formula unit, formation energy -1.66 eV per formula unit
Same arrangement of atoms: Ba2AuSb, La2AgIn, LiSr2Pt, LiPm2Rh
+++
The page goes on here.
tion. This approach, similar to attention mechanisms [44],
After detecting face regions, a binary classification automatically assigns a weight, wj , to each logit, lj , out-
model is trained to extract features that can be used to clas- putted by the EfficientNet network for each jth face region.
sify the real/fake faces. The large number of videos that Then, these weights are used to perform a weighted aver-
have to be processed in a finite amount of time for the Deep- age of all logits, from all face regions found in all sampled
fake Detection Challenge requires networks that are both frames to obtain a final probability value of the video being
fast and accurate. In this work, we use EfficientNet-b5 [42] fake. Both logits and weights are estimated using a fully-
as it provides a good trade-off between network parameters connected linear layer with the features extracted by Effi-
and classification accuracy. Additionally, the network has cientNet as input. In other words, the features extracted by
been designed using neural architecture search (NAS) al- EfficientNet are used to estimate a logit (that indicates if
gorithms, resulting in a network that is both compact and the face is real or fake) and a weight (that can provide infor-
accurate. In fact, this network has outperformed previous mation of how confident or reliable is the logit prediction).
state-of-the-art approaches in datasets such as ImageNet The output probability, pw , of a video being false, by the
[38] while having fewer parameters. automatic face weighting is:
Since the DFDC dataset contains many high-quality
photo-realistic fake faces, discriminating between real and PN
j=1 w j lj
manipulated faces can be challenging. To achieve a better pw = σ( PN ) (1)
and more robust face feature extraction, we combine Effi- j=1 wj
cientNet with the additive angular margin loss (also known
as ArcFace) [43] instead of a regular softmax+cross-entropy Where wj and lj are the weight value and logit obtained
loss. ArcFace is a learnable loss function that is based on for the jth face region, respectively and σ(.) is the Sigmoid
the classification cross-entropy loss but includes penaliza- function. Note that after the fully-connected layer, wj is
tion terms to provide a more compact representation of the passed through a ReLU activation function to enforce that
categories. ArcFace simultaneously reduces the intra-class wj ≥ 0. Additionally, a very small value is added to avoid
difference and enlarges the inter-class difference between divisions by 0. This weighted sum aggregates all the esti-
the classification features. It is designed to enforce a mar- mated logits providing a video-level prediction.
4.4. Gated Recurrent Unit level prediction), while ArcFace is a loss based on frame-
level predictions. The BCE applied to pw updates the Ef-
The backbone model estimates a logit and weight for
ficientNet and AFW weights. The BCE applied to pRN N
each frame without using information from other frames.
updates all weights of the ensemble (excluding MTCNN).
While the automatic face weighting combines the estimates
While we train the complete ensemble end-to-end, we
of multiple frames, these estimates are obtained by using
start the training process with an optional initial step con-
single-frame information. However, ideally the video-level
sisting of 2000 batches of random crops applied to the Ar-
prediction would be performed using information from all
cFace loss to obtain an initial set of parameters of the Effi-
sampled frames.
cientNet. This initial step provides the network with useful
In order to merge the features from all face regions and
layers to later train the automatic face weighting layer and
frames, we include a Recurrent Neural Network (RNN) on
the GRU. While this did not present any increase in detec-
top of the automatic face weighting. We use a Gated Re-
tion accuracy during our experiments, it provided a faster
current Unit (GRU) to combine the features, logits, and
convergence and a more stable training process.
weights of all face regions to obtain a final estimate. For
Due to computing limitations of GPUs, the size of the
each face region, the GRU takes as input a vector of di-
network, and the number of input frames, only one video
mension 2051 consisting of the features extracted from Ef-
can be processed at a time during training. However, the
ficientNet (with dimension 2048), the estimated logit lj , the
network parameters are updated after processing every 64
estimated weighting value wj , and the estimated manipu-
videos (for the binary cross-entropy losses) and 256 ran-
lated probability after the automatic face weighting pw . Al-
dom frames (for the ArcFace loss). We use Adam as the
though lj , wj , pw , and the feature vectors are correlated,
optimization technique with a learning rate of 0.001.
we input all of them to the GRU and let the network itself
extract the useful information. The GRU is composed of 4.6. Boosting Network
3 stacked bi-directional layers and a uni-directional layer
with a hidden layer with dimension 512. The output of the The logarithmic nature of the binary cross-entropy loss
last layer of the GRU is mapped through a linear layer and (or log-likelihood error) used at the DFDC leads to large
a Sigmoid function to estimate a final probability pRN N of penalizations for predictions both confident and incorrect.
the video being manipulated. In order to obtain a small log-likelihood error we want a
method that has both good detection accuracy and is not
4.5. Training Process overconfident of its predictions. In order to do so, we use
two main approaches during testing: (1) adding a boosting
We use a pre-trained MTCNN for face detection and
network and (2) applying data augmentation during testing.
we only train our EfficientNet, GRU, and the Automatic
Face Weighting layers. The EfficientNet is initialized with The boosting network is a replica of the previously de-
weights pre-trained on ImageNet. The GRU and AFW lay- scribed network. However, this auxiliary network is not
ers are initialized with random weights. During the train- trained to minimize the binary cross-entropy of the real/fake
ing process, we oversample real videos (containing only classification, but trained to predict the error between the
unmanipulated faces) to balance the dataset. The network predictions of our main network and the ground truth la-
is trained end-to-end with 3 distinct loss functions: an Ar- bels. We do so by estimating the error of the main network
cFace loss with the output of EfficentNet, a binary cross- on the logit domain for both the AFW and GRU outputs.
entropy loss with the automatic face weighting prediction When using the boosting network, the prediction outputted
pw , and a binary cross-entropy loss with the GRU predic- by the automatic face weighting layer, pbw , is defined as:
tion pRN N . PN
j=1 (wj lj + wjb ljb )
The ArcFace loss is used to train the EfficientNet lay- pbw = σ( PN ) (2)
ers with batches of cropped faces from randomly selected j=1 (wj + wjb )
frames and videos. This loss allows the network to learn
Where wj and lj are the weights and logits outputted
from a large variety of manipulated and original faces with
by the main network and wjb and ljb , are the weights and
various colors, poses, and illumination conditions. Note
Unrelated to the text above, simulation data:
'''
## Crystal structures (calculated, ±0.7 kcal/mol per atom)

### MoO3
Space group P1 (No. 1), 100 atoms in the conventional cell
Cell: a = 10.390 Å, b = 12.628 Å, c = 12.816 Å, α = 100.57 °, β = 94.76 °, γ = 103.79 °
Mo: neighbours 4 to 6 O at 1.65–2.68 Å
O: neighbours 0 to 3 Mo at 1.65–2.68 Å, 0 to 1 O at 1.21 Å
Volume 63.6 Å³ per formula unit, formation energy -165 kcal/mol

### MoO3
Space group P-1 (No. 2), 24 atoms in the conventional cell
Cell: a = 7.345 Å, b = 7.350 Å, c = 7.412 Å, α = 96.38 °, β = 116.40 °, γ = 90.91 °
Mo ×2 at 0.5786 0.2227 0.4207; neighbours 4 O at 1.73–1.82 Å
Mo ×2 at 0.8795 0.7956 0.6727; neighbours 5 O at 1.68–2.31 Å
Mo ×2 at 0.3900 0.3584 0.8204; neighbours 6 O at 1.67–2.33 Å
O ×2 at 0.4875 0.6664 0.3918; neighbours 2 Mo at 1.79–2.13 Å
O ×2 at 0.1475 0.2738 0.6002; neighbours 2 Mo at 1.84–1.95 Å
O ×2 at 0.3235 0.1413 0.2264; neighbours 2 Mo at 1.82–1.98 Å
O ×2 at 0.5190 0.8364 0.0891; neighbours 1 Mo at 1.67 Å
O ×2 at 0.3433 0.4765 0.0192; neighbours 2 Mo at 1.79–2.06 Å
O ×2 at 0.0754 0.4112 0.2443; neighbours 1 Mo at 1.69 Å
O ×2 at 0.2703 0.9579 0.4916; neighbours 2 Mo at 1.74–2.31 Å
O ×2 at 0.0973 0.9258 0.8154; neighbours 1 Mo at 1.68 Å
O ×2 at 0.6925 0.3743 0.3321; neighbours 2 Mo at 1.73–2.33 Å
Volume 59.2 Å³ per formula unit, formation energy -168 kcal/mol

### Mo8O23
Space group P2/c (No. 13), 62 atoms in the conventional cell
Cell: a = 13.361 Å, b = 4.029 Å, c = 16.890 Å, β = 106.25 °
Mo ×4 at 0.0534 0.5913 0.5977; neighbours 6 O at 1.71–2.33 Å
Mo ×4 at 0.1845 0.4112 0.9208; neighbours 6 O at 1.70–2.33 Å
Mo ×4 at 0.3154 0.5858 0.7544; neighbours 6 O at 1.70–2.33 Å
Mo ×4 at 0.4357 0.4142 0.5831; neighbours 6 O at 1.70–2.33 Å
O ×4 at 0.2389 0.4869 0.8365; neighbours 2 Mo at 1.80–1.98 Å
O ×4 at 0.3008 0.5036 0.5041; neighbours 2 Mo at 1.81–1.95 Å
O ×4 at 0.3711 0.5053 0.6695; neighbours 2 Mo at 1.82–1.93 Å
O ×4 at 0.4356 0.5048 0.8355; neighbours 2 Mo at 1.83–1.91 Å
O ×4 at 0.4343 0.9932 0.5838; neighbours 2 Mo at 1.70–2.33 Å
O ×2 at 0.5000 0.5000 0.5000; neighbours 2 Mo at 1.87 Å
O ×4 at 0.1739 0.4900 0.1722; neighbours 2 Mo at 1.77–2.03 Å
O ×4 at 0.0894 0.5006 0.4954; neighbours 3 Mo at 1.95–2.14 Å
O ×4 at 0.0425 0.4906 0.3462; neighbours 2 Mo at 1.82–2.00 Å
O ×4 at 0.3085 0.9923 0.2544; neighbours 2 Mo at 1.70–2.33 Å
O ×4 at 0.1797 0.0113 0.4230; neighbours 2 Mo at 1.70–2.33 Å
O ×4 at 0.0518 0.9855 0.0925; neighbours 2 Mo at 1.71–2.33 Å
Volume 436.4 Å³ per formula unit, formation energy -1400 kcal/mol

### Mo3O8
Space group Cm (No. 8), 44 atoms in the conventional cell
Cell: a = 10.757 Å, b = 5.699 Å, c = 9.090 Å, β = 90.05 °
Mo ×4 at 0.3993 0.2709 0.7219; neighbours 6 O at 1.73–2.38 Å, 1 Mo at 2.61 Å
Mo ×4 at 0.0656 0.7287 0.2785; neighbours 6 O at 1.74–2.37 Å, 1 Mo at 2.61 Å
Mo ×2 at 0.1612 0.0000 0.7901; neighbours 6 O at 1.72–2.22 Å
Mo ×2 at 0.3276 0.5000 0.2046; neighbours 6 O at 1.72–2.22 Å
O ×4 at 0.0853 0.7634 0.8646; neighbours 2 Mo at 1.72–2.38 Å
O ×4 at 0.4227 0.2677 0.3651; neighbours 2 Mo at 1.74–2.22 Å
O ×2 at 0.1489 0.0000 0.3595; neighbours 2 Mo at 1.93 Å
O ×2 at 0.3613 0.5000 0.8707; neighbours 2 Mo at 1.92 Å
O ×4 at 0.2494 0.2618 0.1342; neighbours 2 Mo at 1.72–2.37 Å
O ×4 at 0.2581 0.7641 0.6334; neighbours 2 Mo at 1.73–2.22 Å
O ×2 at 0.4843 0.0000 0.6404; neighbours 2 Mo at 1.94 Å
O ×2 at 0.0277 0.5000 0.1309; neighbours 2 Mo at 1.91 Å
O ×2 at 0.0188 0.0000 0.6347; neighbours 3 Mo at 2.00–2.08 Å
O ×2 at 0.4953 0.5000 0.1398; neighbours 3 Mo at 1.90–2.13 Å
'''
logits outputted by the boosting network for the jth input
that ArcFace only trains the layers from EfficientNet and
face region and σ(.) is the Sigmoid function. In a similar
not the GRU layers or the fully-connected layers that output
manner, the prediction outputted by the GRU, pbRN N , is:
the AFW weight values and logits.
The binary cross-entropy (BCE) loss is applied at the
pbRN N = σ(lRN N + lRN
N) (3)
outputs of the automatic face weighting layer and the GRU.
The BCE loss is computed with cropped faces from frames Where lRN N is the logit outputted by the GRU of the
of a randomly selected video. Note that this loss is based on main network, lRN N is the logit outputted by the GRU of
the output probabilities of videos being manipulated (video- the boosting network, and σ(.) is the Sigmoid function.
Figure 3. Diagram of the proposed method including the boosting network (dashed elements). The predictions of the main and boosting
network are combined at the AFW layer and after the GRUs. We train the main network with the training set and the boosting network
with the validation set.
While the main network is trained using the training split We also evaluate two CNNs: EfficientNet [42] and Xcep-
of the dataset, described in section 3, we train the boosting tion [37]. For these networks, we simply average the pre-
network with the validation split. dictions for each frame to obtain a video-level prediction.
Figure 3 presents the complete diagram of our system We use the validation set to select the configuration for
when including the boosting network. The dashed elements each models that provides the best balanced accuracy. Ta-
and the symbols with superscripts form part of the boost- ble 1 presents the results of balanced accuracy. Because it
ing network. The main network and the boosting network is based on extracting features on the entire video, Conv-
are combined at two different points: at the automatic face LSTM [30] is unable to capture the manipulations that hap-
weighting layer, as described in equation 2, and after the pen within face regions. However, if the method is adapted
gated recurrent units, as described in equation 3. to process only face regions, the detection accuracy im-
proves considerably. Classification networks such as Xcep-
4.7. Test Time Augmentation
tion [37], which provided state-of-the-art results in Face-
Besides adding the boosting network, we perform data Forensics++ dataset [21], and EfficientNet-b5 [42] show
augmentation during testing. For each face region detected good accuracy results. Our work shows that by including
by the MTCNN, we crop the same region in the 2 previous an automatic face weighting layer and a GRU, the accuracy
and 2 following frames of the frame being analyzed. There- is further improved.
fore we have a total of 5 sequences of detected face regions.
Table 1. Balanced accuracy of the presented method and previous
We run the network within each of the 5 sequences and per-
form a horizontal flip in some of the sequences randomly.
Method Validation Test
Then, we average the prediction of all the sequences. This
Conv-LSTM [30] 55.82% 57.63%
approach helps to smooth out overconfident predictions: if
Conv-LSTM [30] + MTCNN 66.05% 70.78%
the predictions of different sequences disagree, averaging
EfficientNet-b5 [42] 79.25% 80.62%
all the probabilities leads to a lower number of both incor-
Xception [37] 78.42% 80.14%
rect and overconfident predictions.
Ours 92.61% 91.88%
5. Experimental Results
Additionally, we evaluate the accuracy of the predictions
We train and evaluate our method with the DFDC at every stage of our method. Table 2 shows the balanced
dataset, described in section 3. Additionally, we compare accuracy of the prediction obtained by the averaging the
the presented approach with 4 other techniques. We com- logits predicted by EfficientNet, lj (logits), the prediction of
pare it with the work presented in [30] and a modified ver- the automatic face weighting layer, pw (AFW), and the pre-
sion that only process face regions detected by MTCNN. diction after the gated recurrent unit, pRN N (GRU). We can
Table 3. The log-likelihood error of our method with and without
boosting network and test augmentation.
Method Log-likelihood
Baseline 0.364
+ Boosting Network 0.341
+ Test Augmentation 0.321